/*
Mixtures of solids and their lowest-energy products at 0 K (computed, from a machine-learned potential)

ScBr3 + Pr ⟶ Sc + PrBr3
Formation energies (eV): ScBr3 -7.37; Pr 0.00; Sc 0.00; PrBr3 -8.79.
ΔE = 1×(0.00) + 1×(-8.79) − 1×(-7.37) − 1×(0.00) = -1.42 ± 0.1 eV

EuCl2 + Nb: no products of lower energy found

YbF3 + IrF4: no products of lower energy found


ScBr3 + KBr: no products of lower energy found
AgI + AlI3: no products of lower energy found
LaCl3 + PrCl3: no products of lower energy found
4 AsF3 + 3 Hf -> 4 As + 3 HfF4   -561 ± 9 kcal/mol
Tm2O3 + P2O5 -> 2 TmPO4   -125 ± 5 kcal/mol
Ge3N4 + ScN: no products of lower energy found
XeF6 + 2 Tl -> Xe + 2 TlF3   -271 ± 4 kcal/mol
PrCl3 + WCl6: no products of lower energy found


Crystal structures of ScC (±7 meV/atom)

a) P6_3/mmc, 26.4 Å³ per formula unit, energy above the lowest 283 meV/atom
   Sc: 6 C at 2.37 Å, 8 Sc at 3.01–3.18 Å
   C: 6 Sc at 2.37 Å
b) P6_3/mmc, 30.7 Å³ per formula unit, energy above the lowest 317 meV/atom
   Sc: 5 C at 2.27–2.30 Å, 12 Sc at 3.23–3.93 Å
   C: 5 Sc at 2.27–2.30 Å
c) F-43m, 33.1 Å³ per formula unit, energy above the lowest 711 meV/atom
   Sc: 4 C at 2.21 Å, 12 Sc at 3.60 Å
   C: 4 Sc at 2.21 Å
d) Fm-3m, 25.5 Å³ per formula unit, energy above the lowest 0 meV/atom
   Sc: 6 C at 2.34 Å, 12 Sc at 3.30 Å
   C: 6 Sc at 2.34 Å


Relaxed crystal structure (±0.03 eV per atom)

Na3CaScSiS2O12
Space group Cc (No. 9), 240 atoms in the conventional cell
Cell: a = 15.902 Å, b = 9.075 Å, c = 21.987 Å, β = 90.69 °
Na ×4 at 0.4946 0.8633 0.2310; neighbours 6 O at 2.24–2.63 Å
Na ×4 at 0.3233 0.3008 0.2271; neighbours 7 O at 2.34–2.84 Å
Na ×4 at 0.1832 0.8554 0.5805; neighbours 7 O at 2.37–2.60 Å
Na ×4 at 0.4764 0.8397 0.6001; neighbours 6 O at 2.23–2.79 Å
Na ×4 at 0.3455 0.3487 0.9185; neighbours 7 O at 2.43–2.98 Å
Na ×4 at 0.0028 0.3176 0.9229; neighbours 8 O at 2.22–2.93 Å
Na ×4 at 0.4955 0.5851 0.5038; neighbours 7 O at 2.35–3.01 Å
Na ×4 at 0.1349 0.4585 0.8336; neighbours 5 O at 2.31–2.67 Å
Na ×4 at 0.2987 0.9648 0.1676; neighbours 7 O at 2.33–2.91 Å
Ca ×4 at 0.0062 0.9859 0.3518; neighbours 6 O at 2.20–2.43 Å
Ca ×4 at 0.1643 0.4941 0.6742; neighbours 7 O at 2.13–3.05 Å
Ca ×4 at 0.3479 0.0003 0.0075; neighbours 7 O at 2.24–2.80 Å
Sc ×4 at 0.4965 0.5225 0.6539; neighbours 6 O at 1.94–2.28 Å
Sc ×4 at 0.1794 0.4878 0.9816; neighbours 6 O at 2.02–2.24 Å
Sc ×4 at 0.3366 0.0093 0.3241; neighbours 6 O at 1.98–2.32 Å
Si ×4 at 0.4970 0.1824 0.2601; neighbours 4 O at 1.59–1.67 Å
Si ×4 at 0.3217 0.6690 0.5828; neighbours 4 O at 1.60–1.65 Å
Si ×4 at 0.4908 0.1426 0.9305; neighbours 4 O at 1.60–1.71 Å
S ×4 at 0.3544 0.6478 0.2554; neighbours 4 O at 1.45–1.50 Å
S ×4 at 0.1515 0.1280 0.2397; neighbours 4 O at 1.44–1.49 Å
S ×4 at 0.1693 0.2106 0.5887; neighbours 4 O at 1.45–1.49 Å
S ×4 at 0.0254 0.6875 0.5695; neighbours 4 O at 1.45–1.48 Å
S ×4 at 0.3182 0.6877 0.9085; neighbours 4 O at 1.45–1.49 Å
S ×4 at 0.1831 0.1448 0.9209; neighbours 4 O at 1.45–1.49 Å
O ×4 at 0.0153 0.7471 0.3262; neighbours 1 Si at 1.59 Å, 2 Na at 2.22–2.67 Å, 1 Ca at 2.24 Å
O ×4 at 0.3849 0.5914 0.3136; neighbours 1 S at 1.45 Å, 1 Ca at 2.30 Å, 1 Na at 2.46 Å
O ×4 at 0.0969 0.0742 0.2866; neighbours 1 S at 1.44 Å, 1 Ca at 2.20 Å
O ×4 at 0.4796 0.6848 0.7098; neighbours 1 Si at 1.66 Å, 1 Sc at 1.94 Å, 2 Na at 2.52–2.79 Å
O ×4 at 0.1252 0.9373 0.6805; neighbours 1 S at 1.49 Å, 1 Sc at 2.26 Å, 2 Na at 2.51–2.91 Å
O ×4 at 0.4218 0.3667 0.7085; neighbours 1 S at 1.50 Å, 1 Sc at 2.21 Å, 1 Na at 2.43 Å
*/

Write out the material above again, unchanged.

Mixtures of solids and their lowest-energy products at 0 K (computed, from a machine-learned potential)

ScBr3 + Pr ⟶ Sc + PrBr3
Formation energies (eV): ScBr3 -7.37; Pr 0.00; Sc 0.00; PrBr3 -8.79.
ΔE = 1×(0.00) + 1×(-8.79) − 1×(-7.37) − 1×(0.00) = -1.42 ± 0.1 eV

EuCl2 + Nb: no products of lower energy found

YbF3 + IrF4: no products of lower energy found


ScBr3 + KBr: no products of lower energy found
AgI + AlI3: no products of lower energy found
LaCl3 + PrCl3: no products of lower energy found
4 AsF3 + 3 Hf -> 4 As + 3 HfF4   -561 ± 9 kcal/mol
Tm2O3 + P2O5 -> 2 TmPO4   -125 ± 5 kcal/mol
Ge3N4 + ScN: no products of lower energy found
XeF6 + 2 Tl -> Xe + 2 TlF3   -271 ± 4 kcal/mol
PrCl3 + WCl6: no products of lower energy found


Crystal structures of ScC (±7 meV/atom)

a) P6_3/mmc, 26.4 Å³ per formula unit, energy above the lowest 283 meV/atom
   Sc: 6 C at 2.37 Å, 8 Sc at 3.01–3.18 Å
   C: 6 Sc at 2.37 Å
b) P6_3/mmc, 30.7 Å³ per formula unit, energy above the lowest 317 meV/atom
   Sc: 5 C at 2.27–2.30 Å, 12 Sc at 3.23–3.93 Å
   C: 5 Sc at 2.27–2.30 Å
c) F-43m, 33.1 Å³ per formula unit, energy above the lowest 711 meV/atom
   Sc: 4 C at 2.21 Å, 12 Sc at 3.60 Å
   C: 4 Sc at 2.21 Å
d) Fm-3m, 25.5 Å³ per formula unit, energy above the lowest 0 meV/atom
   Sc: 6 C at 2.34 Å, 12 Sc at 3.30 Å
   C: 6 Sc at 2.34 Å


Relaxed crystal structure (±0.03 eV per atom)

Na3CaScSiS2O12
Space group Cc (No. 9), 240 atoms in the conventional cell
Cell: a = 15.902 Å, b = 9.075 Å, c = 21.987 Å, β = 90.69 °
Na ×4 at 0.4946 0.8633 0.2310; neighbours 6 O at 2.24–2.63 Å
Na ×4 at 0.3233 0.3008 0.2271; neighbours 7 O at 2.34–2.84 Å
Na ×4 at 0.1832 0.8554 0.5805; neighbours 7 O at 2.37–2.60 Å
Na ×4 at 0.4764 0.8397 0.6001; neighbours 6 O at 2.23–2.79 Å
Na ×4 at 0.3455 0.3487 0.9185; neighbours 7 O at 2.43–2.98 Å
Na ×4 at 0.0028 0.3176 0.9229; neighbours 8 O at 2.22–2.93 Å
Na ×4 at 0.4955 0.5851 0.5038; neighbours 7 O at 2.35–3.01 Å
Na ×4 at 0.1349 0.4585 0.8336; neighbours 5 O at 2.31–2.67 Å
Na ×4 at 0.2987 0.9648 0.1676; neighbours 7 O at 2.33–2.91 Å
Ca ×4 at 0.0062 0.9859 0.3518; neighbours 6 O at 2.20–2.43 Å
Ca ×4 at 0.1643 0.4941 0.6742; neighbours 7 O at 2.13–3.05 Å
Ca ×4 at 0.3479 0.0003 0.0075; neighbours 7 O at 2.24–2.80 Å
Sc ×4 at 0.4965 0.5225 0.6539; neighbours 6 O at 1.94–2.28 Å
Sc ×4 at 0.1794 0.4878 0.9816; neighbours 6 O at 2.02–2.24 Å
Sc ×4 at 0.3366 0.0093 0.3241; neighbours 6 O at 1.98–2.32 Å
Si ×4 at 0.4970 0.1824 0.2601; neighbours 4 O at 1.59–1.67 Å
Si ×4 at 0.3217 0.6690 0.5828; neighbours 4 O at 1.60–1.65 Å
Si ×4 at 0.4908 0.1426 0.9305; neighbours 4 O at 1.60–1.71 Å
S ×4 at 0.3544 0.6478 0.2554; neighbours 4 O at 1.45–1.50 Å
S ×4 at 0.1515 0.1280 0.2397; neighbours 4 O at 1.44–1.49 Å
S ×4 at 0.1693 0.2106 0.5887; neighbours 4 O at 1.45–1.49 Å
S ×4 at 0.0254 0.6875 0.5695; neighbours 4 O at 1.45–1.48 Å
S ×4 at 0.3182 0.6877 0.9085; neighbours 4 O at 1.45–1.49 Å
S ×4 at 0.1831 0.1448 0.9209; neighbours 4 O at 1.45–1.49 Å
O ×4 at 0.0153 0.7471 0.3262; neighbours 1 Si at 1.59 Å, 2 Na at 2.22–2.67 Å, 1 Ca at 2.24 Å
O ×4 at 0.3849 0.5914 0.3136; neighbours 1 S at 1.45 Å, 1 Ca at 2.30 Å, 1 Na at 2.46 Å
O ×4 at 0.0969 0.0742 0.2866; neighbours 1 S at 1.44 Å, 1 Ca at 2.20 Å
O ×4 at 0.4796 0.6848 0.7098; neighbours 1 Si at 1.66 Å, 1 Sc at 1.94 Å, 2 Na at 2.52–2.79 Å
O ×4 at 0.1252 0.9373 0.6805; neighbours 1 S at 1.49 Å, 1 Sc at 2.26 Å, 2 Na at 2.51–2.91 Å
O ×4 at 0.4218 0.3667 0.7085; neighbours 1 S at 1.50 Å, 1 Sc at 2.21 Å, 1 Na at 2.43 Å